== Given ==
____________
# AcR3 in P6_3/mmc (No. 194): R = Cu, Ag and Au (computed, ±6 kJ/mol per atom)

| compound | a (Å) | c (Å) | volume per formula unit (Å³) | shortest distance from R (Å) | formation energy from the elements (kJ/mol) |
| --- | --- | --- | --- | --- | --- |
| AcCu3 | 6.572 | 4.291 | 80.2 | 2.48 | -31 |
| AcAg3 | 6.826 | 4.794 | 96.6 | 2.85 | -60 |
| AcAu3 | 6.744 | 4.700 | 92.6 | 2.89 | -223 |

# Relaxed crystal structure (±0.07 eV per atom)

### BaAc3
Space group P6_3/mmc (No. 194), 8 atoms in the conventional cell
Cell: a = 8.149 Å, c = 6.497 Å
Ba ×2 at 0.6667 0.3333 0.2500
Ac ×6 at 0.3257 0.1629 0.7500
Volume 186.8 Å³ per formula unit, formation energy 0.33 eV per formula unit

# Mixtures of solids and their lowest-energy products at 0 K

AcBr3 + IrBr3: no products of lower energy found
4 GeS + 2 FeS → 2 Ge + GeS2 + Fe2GeS4   -52 ± 40 kJ/mol
Tl2O3 + La2O3: no products of lower energy found
GeO2 + Bi: no products of lower energy found
SmBr3 + RuBr3: no products of lower energy found
2 WCl4 + 2 Ti → W + 2 TiCl3 + WCl2   -755 ± 20 kJ/mol
Au2O3 + 2 TcO2 → 2 Au + Tc2O7   -132 ± 20 kJ/mol
LiBr + CrBr3: no products of lower energy found

AcBr3 + Ir: no products of lower energy found
NdCl3 + HfCl4: no products of lower energy found
RhCl3 + PbCl2: no products of lower energy found
NiTe + Y2Te3: no products of lower energy found
CoCl2 + Pd: no products of lower energy found
Sb2O3 + Tc: no products of lower energy found
AuCl3 + Bi → Au + BiCl3   -64 ± 2 kcal/mol
12 PaBr5 + 20 Tm → 7 Pa + 5 PaBr4 + 20 TmBr2   -1276 ± 18 kcal/mol

AcBr3 + NaBr: no products of lower energy found
MgF2 + TaF5: no products of lower energy found
2 SiO2 + Pr2O3 ⟶ Pr2Si2O7   -151 ± 18 kJ/mol
3 FeF2 + MoF6 ⟶ 3 FeF3 + MoF3   -147 ± 11 kJ/mol
RbBr + Cr: no products of lower energy found
AlCl3 + Nd ⟶ Al + NdCl3   -327 ± 10 kJ/mol
LuN + 3 Al ⟶ LuAl2 + AlN   -80 ± 40 kJ/mol
Yb2O3 + UO3: no products of lower energy found

AcBr3 + Th: no products of lower energy found

SnCl4 + Ru: no products of lower energy found
____________

== Exercise ==
Count the lines before this that hold "and"?

== Solution ==
2